Agenda – Meeting 5 (2017/18)
Policy & Process Committee Agenda 13.11.17 (5)
Policy & Process Committee Minutes 13.11.17 (5)
No | Item |
74 | Apologies for Absence – To note |
75 | Declarations of Interest – To note |
76 | Minutes of Meeting 4 – 9 October
To agree as true and accurate record. |
77 | Requests from the public to speak |
78 | Frodsham Community Centre |
78.1 | To receive a report from Mr Williams, FCA Chair, about the proposal to change the legal status of Frodsham Community Association. |
78.2 | To give retrospective approval to the new footpath. |
79 | Finance Scrutiny Sub-committee
To note the minutes of the meeting held on 24 October, the decisions taken and the following recommendation: R1: To agree that Staff will claim back any spending on small items through the expenses system and it will be paid by BACS at the same time as the salaries. |
80 | End of Year Forecast |
80.1 | To review P&P actual figures for the half year and the end of year forecast and recommend any changes to the budget to council. |
80.2 | To note the council actual figures for the half year and the end of year forecast. |
81 | Action Plan & Budget 2018-19
To discuss and agree the Action Plan for 2018-19 and the budget needed to achieve it. |
82 | Staffing Sub-committee |
82.1 | To agree the Terms of Reference. |
[numbers from a calculation, not part of this text]
<<<
Relaxed crystal structures (computed, from a machine-learned potential, ±1.2 kcal/mol per atom)

Cs2LiAsO4
Space group Cmc2_1 (No. 36), 32 atoms in the conventional cell
Cell: a = 5.927 Å, b = 12.146 Å, c = 8.117 Å
Cs ×4 at 0.5000 0.0637 0.1495; neighbours 10 O at 3.01–3.97 Å
Cs ×4 at 0.0000 0.1047 0.5011; neighbours 10 O at 3.00–3.71 Å
Li ×4 at 0.0000 0.2943 0.2321; neighbours 4 O at 1.91–2.06 Å
As ×4 at 0.0000 0.1960 0.9457; neighbours 4 O at 1.69 Å
O ×8 at 0.2327 0.1577 0.8408; neighbours 1 As at 1.69 Å, 1 Li at 1.91 Å, 6 Cs at 3.15–3.97 Å
O ×4 at 0.0000 0.1372 0.1350; neighbours 1 As at 1.69 Å, 1 Li at 2.06 Å, 4 Cs at 3.00–3.13 Å
O ×4 at 0.5000 0.1671 0.4866; neighbours 1 As at 1.70 Å, 1 Li at 2.05 Å, 4 Cs at 3.01–3.10 Å
Volume 146.1 Å³ per formula unit, formation energy -382 kcal/mol

Li3LaP2
Space group P-3m1 (No. 164), 6 atoms in the conventional cell
Cell: a = 4.214 Å, c = 6.859 Å
Li ×1 at 0.0000 0.0000 0.5000; neighbours 6 Li at 2.61 Å, 6 P at 2.93 Å, 2 La at 3.43 Å
Li ×2 at 0.6667 0.3333 0.3615; neighbours 4 P at 2.53–2.58 Å, 6 Li at 2.61–3.09 Å, 3 La at 3.47 Å
La ×1 at 0.0000 0.0000 0.0000; neighbours 6 P at 3.02 Å, 8 Li at 3.43–3.47 Å, 6 La at 4.21 Å
P ×2 at 0.3333 0.6667 0.2620; neighbours 7 Li at 2.53–2.93 Å, 3 La at 3.02 Å
Volume 105.5 Å³ per formula unit, formation energy -156 kcal/mol

Li2MnP2O7
Space group P-1 (No. 2), 24 atoms in the conventional cell
Cell: a = 5.129 Å, b = 7.200 Å, c = 8.238 Å, α = 65.34 °, β = 85.80 °, γ = 81.89 °
Li ×2 at 0.2990 0.1740 0.4352; neighbours 4 O at 1.95–2.10 Å
Li ×2 at 0.2984 0.1310 0.0067; neighbours 4 O at 1.88–2.03 Å
Mn ×2 at 0.1800 0.7241 0.2817; neighbours 5 O at 2.09–2.24 Å
P ×2 at 0.7721 0.1378 0.1738; neighbours 4 O at 1.50–1.61 Å
P ×2 at 0.7355 0.4519 0.2985; neighbours 4 O at 1.52–1.60 Å
O ×2 at 0.1772 0.3343 0.7862; neighbours 1 P at 1.52 Å, 1 Li at 1.88 Å, 1 Mn at 2.10 Å
O ×2 at 0.9111 0.3069 0.4521; neighbours 1 P at 1.52 Å, 1 Li at 2.10 Å, 1 Mn at 2.13 Å
O ×2 at 0.0582 0.0437 0.2001; neighbours 1 P at 1.52 Å, 1 Li at 1.88 Å, 1 Mn at 2.12 Å
O ×2 at 0.2228 0.6269 0.8582; neighbours 2 P at 1.60 Å
O ×2 at 0.3341 0.8498 0.9995; neighbours 1 P at 1.53 Å, 2 Li at 1.90–2.03 Å, 1 Mn at 2.24 Å
O ×2 at 0.4044 0.9610 0.6685; neighbours 1 P at 1.50 Å, 2 Li at 1.95–2.02 Å
O ×2 at 0.5560 0.5455 0.6531; neighbours 1 P at 1.52 Å, 1 Li at 2.07 Å, 1 Mn at 2.09 Å
Volume 136.8 Å³ per formula unit, formation energy -716 kcal/mol

Li7Co3Mn2O12
Space group P1 (No. 1), 24 atoms in the conventional cell
Cell: a = 2.845 Å, b = 6.303 Å, c = 11.644 Å, α = 75.89 °, β = 88.92 °, γ = 76.98 °
Li ×1 at 0.0261 0.9970 0.2609; neighbours 6 O at 1.94–2.18 Å
Li ×1 at 0.3379 0.3135 0.5694; neighbours 6 O at 1.99–2.30 Å
Li ×1 at 0.6681 0.6821 0.4257; neighbours 6 O at 2.05–2.26 Å
Li ×1 at 0.9877 0.9947 0.7315; neighbours 6 O at 1.89–2.30 Å
Li ×1 at 0.6342 0.6729 0.9105; neighbours 6 O at 2.03–2.34 Å
Li ×1 at 0.3681 0.3341 0.0986; neighbours 6 O at 2.00–2.46 Å
Li ×1 at 0.9955 0.9986 0.5042; neighbours 6 O at 1.99–2.10 Å
Mn ×1 at 0.0034 0.9957 0.0044; neighbours 6 O at 1.87–2.14 Å
Mn ×1 at 0.3053 0.3339 0.8283; neighbours 6 O at 1.87–1.95 Å
Co ×1 at 0.3437 0.3281 0.3367; neighbours 6 O at 1.79–1.96 Å
Co ×1 at 0.6514 0.6725 0.6608; neighbours 6 O at 1.84–2.01 Å
Co ×1 at 0.6894 0.6674 0.1709; neighbours 6 O at 1.88–1.96 Å
O ×1 at 0.5522 0.9944 0.1227; neighbours 2 Mn at 1.87–2.10 Å, 1 Co at 1.95 Å, 3 Li at 2.04–2.18 Å
O ×1 at 0.8360 0.3432 0.4402; neighbours 2 Co at 1.86–1.90 Å, 4 Li at 2.04–2.06 Å
>>>
Back to the text.
82.2 | To agree the membership of staffing sub-committee and set a date for its first meeting. |
83 | Disaster Recovery Plan
To review and agree the process for updating the plan. |
84 | ICT Strategy
To review and agree the process for updating the Strategy. |
85 | Document Retention |
85.1 | To review the Document Retention Strategy and recommend any changes to P&P.
85 FTC Document Retention Policy 85 – Local councils’ documents and records – revised Nov 2016 |
85.2 | To receive an update on the audit of documents in the storage unit. |
86 | Trophies & Regalia
To review and agree actions. |
87 | Asset Register
To review and agree the register. |
88 | Power Point Projector
To agree the purchase of a powerpoint projector for use in council and committee meetings @ £450+delivery+VAT. |
89 | Controversial Planning Applications
To discuss the process for dealing with controversial planning applications. |
90 | Opening hours
To agree opening times over the Christmas and New Year period. |
91 | New Office
To receive an update and agree any actions. |
92 | Clerk’s Urgent Items
To consider any urgent items received since the agenda was published and agree any actions. |
93 | Date of next meeting 13 December |
PART B | |
94 | New Office – if required. |